How to invest in our future

May 19, 2022 Energy transition

Russian aggression and the climate emergency are among the urgent challenges facing Europe today. An effective response will require massive, long-term investments in energy infrastructure. In a new paper, TSE’s Frédéric Cherbonnier and Christian Gollier argue that such initiatives must adopt a risk-adjusted discount rate to ensure value for money. They show how to estimate this rate for public and private projects, with applications to the electricity sector.

Why is discounting crucial to investing wisely, especially in the green transition?

Given opportunity costs, €1 today is worth more than €1 tomorrow. Discounting is a controversial but essential tool that helps us to evaluate investments by putting a price on tomorrow’s cash flows. By penalizing delayed returns and risky projects, it helps to encourage more efficient investments.

The use of risk-adjusted discount rates is much less prevalent in the public sector, probably due to difficulties in measuring social impacts. Most governments use a simplified system with a single discount rate unconnected to the investment’s risk. This is likely to yield an inefficient allocation of capital in the economy, leading to under-investment in safe projects and over-investment in riskier ones. For example, the under-investment highlighted by the Covid crisis in certain areas (e.g. medical equipment, masks, etc.) is partly attributable to insufficient valuation by the public authorities of projects that provide protection against certain risks.

Decarbonization requires huge investments in the energy sector that are shrouded in deep uncertainties. These range from the evolution of energy demand and carbon price, to the development of network infrastructure and technologies for CO2 capture, electricity storage, and biofuels. Given the long duration of such investments, discounting must play a key role in the decision process, improving allocation of capital, and the speed and efficiency of the energy transition.

How have ideas about the social discount rate evolved?

For decades, public institutions used the Arrow-Lind theorem (1970) to support the use of a single discount rate to evaluate their investments. The idea was that the mutualization capability of the public sector is so large that the risks of individual projects are washed out by diversification. In reality, some public projects magnify the aggregate risk, whereas others hedge it. Confronted by huge uncertainties about the future, ignoring the role of public actions in managing them is a big mistake.

The right reaction was provided by the Consumption-based Capital Asset Pricing Model (CCAPM). This supports a discounting system with three ingredients: A "risk-free" discount rate for projects whose net benefits are independent from aggregate consumption, a systematic risk premium, and a CCAPM cash-flow beta. The beta is specific to the project, and, potentially, to the maturity of the benefit. It is defined as the elasticity of the project’s net social benefit to a change in aggregate consumption. A positive beta means a larger discount rate should be used to penalize the project for being risky; a negative beta signals a project should earn a reduced rate because it insures against macroeconomic risk.

Existing research has mostly focused on which risk-free rate and systematic risk premium should be used. Very little progress has been made regarding project-specific betas, which is the focus of our paper.


What was the inspiration for your research?

There is an emerging consensus among researchers on the risk-free rate and, in particular, on the need for declining discounting rates for risk-free projects. We attempt to develop this consensus and to convince public decision-makers to adopt better discounting rules. While our project is not related to the energy sector specifically, it was triggered by concerns in the French electricity sector about the lack of clear guidelines on discount rates for public evaluators. 

Unrelated to the page above, numbers from a calculation:
____________
## Calculated conformers of C[C@@H]1C[C@@H](S[C@@](C)(N)c2nnn[nH]2)CN1 (isolated molecules, atoms numbered as in the SMILES, hydrogens last, machine-learned potential, ±0.4 kJ/mol)

conformer,shape,relative energy (kJ/mol)
1,C3-C4-S5-C6 -88°; C4-S5-C6-C7 177°; S5-C6-N8-H26 -41°; S5-C6-C9-N10 -102°,0.00
2,C3-C4-S5-C6 -89°; C4-S5-C6-C7 55°; S5-C6-N8-H26 -52°; S5-C6-C9-N10 92°,1.45
3,C3-C4-S5-C6 179°; C4-S5-C6-C7 161°; S5-C6-N8-H26 -72°; S5-C6-C9-N10 40°,1.85
4,C3-C4-S5-C6 -171°; C4-S5-C6-C7 164°; S5-C6-N8-H26 -155°; S5-C6-C9-N10 74°,2.97
5,C3-C4-S5-C6 -177°; C4-S5-C6-C7 158°; S5-C6-N8-H26 -159°; S5-C6-C9-N10 78°,3.84
____________
(end of the data)


How do you encourage use of a risk-adjusted discount rate?

What follows is numbers from a calculation that someone left in the article.
**Reaction enthalpies from bond strengths, calculated (gas phase, 298.15 K, bond dissociation enthalpies in kJ/mol, ±2 kJ/mol)**

COC(=O)CC(O)CNC(C)=O + OO → O + COC(=O)CC(O)(O)CNC(C)=O; broken H-C in COC(=O)CC(O)CNC(C)=O 386.2, O-O in OO 209.5; formed H-O in O 496.4, C-O in COC(=O)CC(O)(O)CNC(C)=O 411.8; ΔH 595.7 - 908.2 = -312.5 kJ/mol

* * *

Electron affinities of radicals, computed (gas phase, 298.15 K, machine-learned potential, ±1.9 kJ/mol):

radical: anion, electron affinity (kJ/mol)
- [C]#CCC1CCC1=O: [C-]#CCC1CCC1=O, 311.6
- C#CC[C]1CCC1=O: C#CC[C-]1CCC1=O, 182.6
- C#CCC1C[CH]C1=O: C#CCC1C[CH-]C1=O, 182.9
Back to the article.

Our paper refines the methodology for estimating project-specific betas, taking into account the economic characteristics of supply and demand. We first provide an explicit formula for the risk-adjustment beta based on the elasticity of supply and demand (with respect to price and income) for the goods or services generated by the investment. In particular, we develop the intuitive link between the beta and income-elasticity of demand: the beta is positive for a superior good, and negative for an inferior good. This leaves evaluators with the easier task of estimating price and income elasticities.

The elasticity of supply also affects the beta of the underlying asset. To examine this, we consider a more specific class of investments in core infrastructure including transport or electricity networks. Here, we find that social betas vary greatly depending on the time horizon. When there is limited capacity, the beta has a decreasing term structure with surprisingly large value at short maturities, when capacity is under-utilized. Besides, when infrastructure is used for exporting goods and services, the beta can be negative for the country that uses this link mainly to export. This is due to the fact that the demand for electricity will be reduced in a recession, thereby rendering the connection even more useful to export its excess electricity.

Importantly, we carry out an estimation on the France-Spain electric cross-border link that provides, to our knowledge, the first real-case based example of a negative beta. Our results show that risk adjustment of the social beta can radically alter capital allocation in the public sector.

How might this promote more efficient use of public resources?

'''
**Bond strengths, calculated (isolated molecules, 298.15 K, some bonds left out, ±0.4 kcal/mol)**

C=CCC=CC=NBr:

{"bond": "C-C", "radicals_formed": "vinyl radical ([CH]=C) + [CH2]C=CC=NBr", "bond_dissociation_enthalpy_kcal_per_mol": 81.5}
{"bond": "C-C", "radicals_formed": "allyl radical ([CH2]C=C) + [CH]=CC=NBr", "bond_dissociation_enthalpy_kcal_per_mol": 88.0}
{"bond": "Br-N", "radicals_formed": "C=CCC=CC=[N] + bromine atom ([Br])", "bond_dissociation_enthalpy_kcal_per_mol": 45.6}
{"bond": "C-H", "radicals_formed": "[CH]=CCC=CC=NBr + hydrogen atom ([H])", "bond_dissociation_enthalpy_kcal_per_mol": 111.4}
{"bond": "C-H", "radicals_formed": "C=[C]CC=CC=NBr + hydrogen atom ([H])", "bond_dissociation_enthalpy_kcal_per_mol": 108.4}
{"bond": "C-H", "radicals_formed": "C=C[CH]C=CC=NBr + hydrogen atom ([H])", "bond_dissociation_enthalpy_kcal_per_mol": 74.3}
{"bond": "C-H", "radicals_formed": "C=CC[C]=CC=NBr + hydrogen atom ([H])", "bond_dissociation_enthalpy_kcal_per_mol": 109.1}
{"bond": "C-H", "radicals_formed": "C=CCC=[C]C=NBr + hydrogen atom ([H])", "bond_dissociation_enthalpy_kcal_per_mol": 104.7}

CCCC(C)(C)O:

{"bond": "C-C", "radicals_formed": "methyl radical ([CH3]) + [CH2]CC(C)(C)O", "bond_dissociation_enthalpy_kcal_per_mol": 88.5}
{"bond": "C-C", "radicals_formed": "ethyl radical ([CH2]C) + [CH2]C(C)(C)O", "bond_dissociation_enthalpy_kcal_per_mol": 88.7}
{"bond": "C-C", "radicals_formed": "[CH2]CC + C[C](C)O", "bond_dissociation_enthalpy_kcal_per_mol": 84.7}
{"bond": "C-C", "radicals_formed": "CCC[C](C)O + methyl radical ([CH3])", "bond_dissociation_enthalpy_kcal_per_mol": 85.8}
{"bond": "C-O", "radicals_formed": "CCC[C](C)C + hydroxyl radical ([OH])", "bond_dissociation_enthalpy_kcal_per_mol": 95.8}
{"bond": "C-H", "radicals_formed": "[CH2]CCC(C)(C)O + hydrogen atom ([H])", "bond_dissociation_enthalpy_kcal_per_mol": 101.3}
{"bond": "C-H", "radicals_formed": "C[CH]CC(C)(C)O + hydrogen atom ([H])", "bond_dissociation_enthalpy_kcal_per_mol": 97.9}
{"bond": "C-H", "radicals_formed": "CC[CH]C(C)(C)O + hydrogen atom ([H])", "bond_dissociation_enthalpy_kcal_per_mol": 99.0}
{"bond": "C-H", "radicals_formed": "[CH2]C(C)(O)CCC + hydrogen atom ([H])", "bond_dissociation_enthalpy_kcal_per_mol": 102.2}
{"bond": "O-H", "radicals_formed": "CCCC(C)(C)[O] + hydrogen atom ([H])", "bond_dissociation_enthalpy_kcal_per_mol": 106.2}

ClN1CCCO1:

{"bond": "Cl-N", "radicals_formed": "chlorine atom ([Cl]) + C1C[N]OC1", "bond_dissociation_enthalpy_kcal_per_mol": 46.1}
{"bond": "C-H", "radicals_formed": "ClN1C[CH]CO1 + hydrogen atom ([H])", "bond_dissociation_enthalpy_kcal_per_mol": 99.7}
{"bond": "C-H", "radicals_formed": "ClN1CC[CH]O1 + hydrogen atom ([H])", "bond_dissociation_enthalpy_kcal_per_mol": 96.6}

CSSCC(N)=O:

{"bond": "C-S", "radicals_formed": "methyl radical ([CH3]) + NC(=O)CS[S]", "bond_dissociation_enthalpy_kcal_per_mol": 59.7}
{"bond": "S-S", "radicals_formed": "C[S] + NC(=O)C[S]", "bond_dissociation_enthalpy_kcal_per_mol": 64.4}
{"bond": "C-S", "radicals_formed": "CS[S] + [CH2]C(N)=O", "bond_dissociation_enthalpy_kcal_per_mol": 55.6}
{"bond": "C-C", "radicals_formed": "[CH2]SSC + N[C]=O", "bond_dissociation_enthalpy_kcal_per_mol": 81.6}
{"bond": "C-N", "radicals_formed": "CSSC[C]=O + amino radical ([NH2])", "bond_dissociation_enthalpy_kcal_per_mol": 99.3}
{"bond": "C-H", "radicals_formed": "[CH2]SSCC(N)=O + hydrogen atom ([H])", "bond_dissociation_enthalpy_kcal_per_mol": 95.7}
'''

We help decision-makers to identify the investments that provide some form of insurance for our economies. Investments in core infrastructure such as transportation and public utilities can have a strong and positive impact on private output. Institutions in charge of those infrastructures must constantly anticipate the growth in demand. They must allocate investments accordingly between maintenance, renewal and extension of their networks. The decreasing term structure highlighted in our work can play a crucial role in determining the optimal timing of an increase in the size of such infrastructures.

Our concrete example of investment in France-Spain electricity connections is particularly significant as it concerns countries belonging to the Eurozone. This incomplete monetary union suffers significant asymmetric shocks that cannot be mitigated by traditional adjustment mechanisms via labor mobility. Our research shows that project-specific betas are a valuable means of prioritizing investments to attenuate the adverse impacts of such shocks.

Article published in TSE Reflect, May 2022